TRIPLE CD "MIQUEL PUJADÓ CANTA GEORGES BRASSENS: HUMOR I ANARQUIA" ("MIQUEL PUJADÓ SINGS GEORGES BRASSENS: HUMOR AND ANARCHY") Edition of a triple CD with the BRASSENS songs that have been translated and adapted by MIQUEL PUJADÓ, sung by him and by other performers. Songwriter 212% Project crowdfunded on January 01, 2025 🎉 129 Pledges 4.235€ From 2.000€
Empatica, Disco Vanessa Bissiri 8 canciones vienen a dibujar un universo de sentidos y visiones. En la búsqueda de un sonido propio me descubro y me relato. Me ayudas? Songwriter 102% Project crowdfunded on December 13, 2022 🎉 81 Pledges 3.055€ From 3.000€
DE FOC I DE VELLUT, MIQUEL PUJADO'S NEW CD 40 years after his first LP, MIQUEL PUJADÓ publishes a new album with great musicians like Xavier Batllés. Songwriter 144% Project crowdfunded on December 22, 2021 🎉 121 Pledges 3.610€ From 2.500€
Mundo de Ilusão Mundo de Ilusão es el primer CD de samba como cantautor de Mestre Boca Rica (Ricardo Corsi) y contará co 13 musicas inéditas. Songwriter 109% Project crowdfunded on January 07, 2021 🎉 175 Pledges 5.430€ From 5.000€
REPOM is great disc of Toni de l'Hostal First-to-last album of roscan songsinger Tony from the Hostel: ten and a half chansongs cleared by Hector Thrown with a bunch of co-wankers! Songwriter 192% Project crowdfunded on March 18, 2020 🎉 137 Pledges 3.839€ From 2.000€
Juan Pinilla presents 'Humana Raíz' HUMANA RAÍZ is my most personal project made with lyrics written by me and musicadas by great companions. Thank you all! Songwriter / Flamenco 310% Project crowdfunded on March 15, 2020 🎉 253 Pledges 12.415€ From 4.000€
Participate in the new album "CUENTOS SIN LEYENDAS" by Dwayna & The Band We are already working to record our 3rd album. 9 stories made songs and we will do it BIG with VIDEOCLIP included. Songwriter 100% Project crowdfunded on December 19, 2018 🎉 111 Pledges 3.513€ From 3.500€
Brian Scavullo - My first CD (MIXED EMOTIONS) I'm Brian Scavullo and my biggest dream is to record my first CD and share my music with the entire world. Do you want to be a part of it? Songwriter 106% Project crowdfunded on November 28, 2018 🎉 120 Pledges 2.649€ From 2.500€
Marcos García - First Album "They will always be glorious birds" is Marcos García's first LP. The album is a honest summary of three beautiful years of composition Songwriter 133% Project crowdfunded on October 17, 2018 🎉 128 Pledges 3.979€ From 3.000€
Chi sa se un giorno Registrazione del cd della canzone principale del progetto Amatrice. Songwriter / Community, Positive impact 132% Project crowdfunded on May 12, 2018 🎉 85 Pledges 2.115€ From 1.600€
Bohèmes Bohèmes or the surprises of life. Enjoy! Songwriter 100% Project crowdfunded on September 10, 2016 🎉 71 Pledges 2.500€ From 2.500€
Claudio Gabriel Sanna nou disc "Altres Paraules" El cantautor de l’Alguer Claudio Gabriel Sanna enregistra el nou disc "Altres Paraules". Després d’haver dedicat els darrers anys a interpretar obres de la tradició musical algueresa, torna a ficar les mans en aquell humus inspiratiu, que al 2008 havia definit "Terrer meu", darrer album en solitari. Songwriter 118% Project crowdfunded on July 15, 2015 🎉 85 Pledges 4.420€ From 3.740€
Fernando Tato, First Album Melancholic sounds perfectly matching a deep-soft voice, songs that speak about love sickness. Fernando Tato turns to us for his first solo flight. Songwriter 105% Project crowdfunded on August 31, 2013 🎉 58 Pledges 4.710€ From 4.500€
Shabad Simran A cd with Kundalini Yoga mantras, in collaboration with many musicians, artists and friends, a project with many owners! Songwriter 126% Project crowdfunded on April 20, 2013 🎉 107 Pledges 3.215€ From 2.552€
Por encima de las palabras- El nuevo disco de Samuele Arba Campaña de recaudación de fondos para participar en la edición del nuevo trabajo de Samuele Arba, un disco compuesto por doce canciones en diversos idiomas. Songwriter 100% Project crowdfunded on March 22, 2013 🎉 47 Pledges 2.001€ From 2.000€
Marta Mattotti & Los Martianos: 1º CD!! HI! I'm Marta Mattotti, italian songwriter! After 2 years of work, my first CD it' about to be released! It's a compilation of ironic-groovy songs recorded in Barcelona together with my band "Los Martianos" (Colombia, Ecuador). I hope you'll help me make this dream come true! Enjoy the music! Songwriter 102% Project crowdfunded on January 28, 2013 🎉 71 Pledges 3.055€ From 3.000€
Magnetica Hello friends! I am producing my Cd! 12 new tunes,some of them already heard in my live concerts, some of them freshly composed. Would you like to participate as a producer? Yes? Keep reading, come with me out of the comfort zone! That's where magic happens! Let's live the question now! Songwriter / Jazz 110% Project crowdfunded on November 12, 2012 🎉 128 Pledges 6.595€ From 6.000€
From Orlando To Santiago L’idea del progetto culturale “From Orlando To Santiago” è del cantautore, drammaturgo e attore Orlando Manfredi, in arte Duemanosinistra. Dopo “intimo rock”, disco di debutto, il nuovo lavoro indagherà il tempo e lo spazio intimi per eccellenza, quelli del Cammino di Santiago. Songwriter / Rock 115% Project crowdfunded on August 08, 2012 🎉 106 Pledges 3.460€ From 3.000€

[Task]
Keep only the lines further on with "radicals".

[Data]
~~~
Electron affinities of radicals (computed, gas phase, 298.15 K, ±2 kJ/mol):

radical	anion	electron affinity (kJ/mol)
[CH2]C(=O)C1C=COC=C1	[CH2-]C(=O)C1C=COC=C1	196.0
CC(=O)[C]1C=COC=C1	CC(=O)[C-]1C=COC=C1	124.3
[CH2]S(=O)C1C=COC=C1	[CH2-]S(=O)C1C=COC=C1	184.9
CS(=O)[C]1C=COC=C1	CS(=O)[C-]1C=COC=C1	111.6
[NH]C(=O)C1C=COC=C1	[NH-]C(=O)C1C=COC=C1	299.3
NC(=O)[C]1C=COC=C1	NC(=O)[C-]1C=COC=C1	110.7
~~~

[Answer]
Electron affinities of radicals (computed, gas phase, 298.15 K, ±2 kJ/mol):